Navigating the Critical Infrastructure Risk Management Program (CIRMP): Understanding and Compliance


The Critical Infrastructure Risk Management Program (CIRMP), which commenced on 17 February 2023, is a comprehensive risk management approach designed to identify and mitigate potential threats to critical infrastructure assets. The goal is to ensure the availability, reliability, integrity, and confidentiality of these assets while minimising the risks and their impacts. CIRMP must include processes for hazard identification, risk minimisation, and mitigation. The CIRMP is mandatory for various critical infrastructure sectors in Australia, and recent amendments to the Security of Critical Infrastructure (SOCI) Act 2018 have expanded its scope to include additional sectors, imposing enhanced cybersecurity measures on operators of Systems of National Significance (SoNS). While compliance may lead to increased costs for businesses, it aims to enhance the security and resilience of Australia's critical infrastructure assets.


As a protective measure for the nation's most essential services and systems, the Australian Government introduced the Security of Critical Infrastructure Act (SOCI Act) in July 2018. This act established a mandatory compliance framework for all critical infrastructure sectors and assets. Since its implementation, the government has carried out two stages of reform, significantly expanding the Act's scope. A crucial amendment requires critical infrastructure asset owners and operators to develop, maintain, review, and update a Critical Infrastructure Risk Management Program (CIRMP) by 17 August 2023. The CIRMP Obligations fall under a broader set of compliance obligations for Critical Infrastructure entities and direct interest holders, that are summarised in Table 1. A useful reference that summarises all of the obligations under the Security of Critical Infrastructure Act 2018 is the General Guidance for Critical Infrastructure Assets.

CIRMP Significance and Requirements

The specific rules for the CIRMP are elaborated in LIN 23/006 Security of Critical Infrastructure Rules 2023. The CIRMP is a comprehensive risk management approach that aims to identify potential threats to critical infrastructure assets. The goal is to pinpoint any hazard that may materially impact the asset's availability, reliability, integrity, or confidentiality and, as much as is reasonably practicable, minimise and mitigate the resulting risk and relevant impact.

A well-crafted CIRMP must detail the processes or systems for:

  • Identifying each hazard that presents a material risk to an entity's critical infrastructure asset.
  • Minimising and mitigating, as far as is reasonably practicable, the material risk and relevant impact of such hazards.
  • The CIRMP must be approved and regularly reviewed by the asset owner's or operator's governing body. Entities are also obliged to submit an annual report detailing their CIRMP's effectiveness in managing hazards and any variations made to the program.

Who Needs to Comply

The SOCI Act and its associated CIRMP obligations apply to various critical infrastructure assets. These include:

Next comes a data listing. The page continues afterwards.
____________
Relaxed crystal structures (calculated, from a machine-learned potential, ±0.03 eV per atom)

Sr3Mn2O12
Space group P1 (No. 1), 68 atoms in the conventional cell
Cell: a = 10.145 Å, b = 10.565 Å, c = 11.172 Å, α = 108.82 °, β = 108.20 °, γ = 103.52 °
Sr: neighbours 8 to 11 O at 2.39–3.37 Å
Mn: neighbours 4 to 6 O at 1.59–2.46 Å
O: neighbours 0 to 1 Mn at 1.59–2.46 Å, 0 to 4 Sr at 2.39–3.37 Å, 0 to 2 O at 1.20–1.48 Å
Volume 249.9 Å³ per formula unit, formation energy -28.20 eV per formula unit

Li9Co5Mn2O16
Space group P-1 (No. 2), 32 atoms in the conventional cell
Cell: a = 2.835 Å, b = 4.957 Å, c = 19.341 Å, α = 92.68 °, β = 93.30 °, γ = 105.20 °
Li ×2 at 0.9581 0.1780 0.6922; neighbours 6 O at 2.01–2.19 Å
Li ×2 at 0.5812 0.3054 0.8162; neighbours 6 O at 1.96–2.18 Å
Li ×2 at 0.1958 0.4213 0.9429; neighbours 6 O at 2.00–2.23 Å
Li ×2 at 0.6814 0.9316 0.4375; neighbours 6 O at 1.99–2.20 Å
Li ×1 at 0.5000 0.0000 0.0000; neighbours 6 O at 1.99–2.10 Å
Mn ×2 at 0.6381 0.6225 0.6266; neighbours 6 O at 1.89–2.12 Å
Co ×2 at 0.2770 0.7472 0.7523; neighbours 6 O at 1.88–1.95 Å
Co ×2 at 0.8808 0.8622 0.8786; neighbours 6 O at 1.77–1.97 Å
Co ×1 at 0.0000 0.5000 0.5000; neighbours 6 O at 1.92 Å
O ×2 at 0.3281 0.8916 0.6604; neighbours 2 Mn at 1.89–2.11 Å, 1 Co at 1.95 Å, 3 Li at 2.01–2.12 Å
O ×2 at 0.9016 0.9896 0.7837; neighbours 3 Co at 1.90–1.97 Å, 3 Li at 2.03–2.18 Å
O ×2 at 0.5031 0.1103 0.9022; neighbours 2 Co at 1.88 Å, 4 Li at 1.96–2.23 Å
O ×2 at 0.1575 0.2853 0.0394; neighbours 1 Co at 1.77 Å, 5 Li at 2.00–2.10 Å
O ×2 at 0.7477 0.3821 0.1576; neighbours 3 Co at 1.88–1.94 Å, 3 Li at 2.07–2.21 Å
O ×2 at 0.3554 0.5062 0.2795; neighbours 2 Co at 1.93–1.95 Å, 1 Mn at 1.95 Å, 3 Li at 2.06–2.18 Å
O ×2 at 0.0531 0.6457 0.4094; neighbours 2 Mn at 1.90–2.12 Å, 1 Co at 1.92 Å, 3 Li at 1.99–2.19 Å
O ×2 at 0.6294 0.7485 0.5316; neighbours 2 Co at 1.92 Å, 1 Mn at 1.97 Å, 3 Li at 2.07–2.20 Å
Volume 261.3 Å³ per formula unit, formation energy -58.46 eV per formula unit
____________

  • Broadcasting
  • Domain Name Systems
  • Data Storage or processing
  • Electricity
  • Energy Market Operator
  • Gas
  • Liquid Fuels
  • Payment Systems
  • Food and Grocery
  • Designated Hospitals (listed in Schedule 1 of the CIRMP Rules)
  • Critical Freight Infrastructure (Under the SOCI Act only intermodal facilities listed in Schedule 1 of the Security of Critical Infrastructure (Definitions) Rules (LIN 21/039) 2021 are Critical Freight Infrastructure assets)
  • Critical Freight Services
  • Water

New obligations and enhancements, such as strengthened cybersecurity measures, have been added for operators of Systems of National Significance (SoNS), enhancing the resilience of Australia's most crucial infrastructure assets.

Impact and aim of the SOCI Act Amendments

The updated SOCI Act affects businesses that own or operate critical infrastructure assets, requiring them to create and maintain a CIRMP and comply with enhanced cybersecurity obligations. The amendments have broadened the scope to include sectors like communications, data storage or processing, defence industry, energy, financial services and markets, food and grocery, health care and medical, higher education and research, space technology, transport, water and sewerage.

These changes aim to make risk management, preparedness, prevention, and resilience standard practice for the owners and operators of critical infrastructure assets. The government seeks to enhance the exchange of information between industry and government to facilitate a deeper understanding of threats, potentially increasing costs as businesses implement necessary compliance measures. However, it should also lead to improved security and resilience for these businesses and their assets.

Implications for Australian Businesses

Next comes a data listing. The piece continues afterwards.
<<<
# Crystal structure (calculated, from a machine-learned potential, ±0.05 eV/atom)

Sc36Co13In5
Space group C2/m (No. 12), 108 atoms in the conventional cell
Cell: a = 12.785 Å, b = 8.835 Å, c = 19.834 Å, β = 105.26 °
Sc ×4 at 0.3984 0.5000 0.8393; neighbours 2 Co at 2.58–2.80 Å, 2 In at 2.90–3.11 Å, 9 Sc at 3.13–3.82 Å
Sc ×4 at 0.0616 0.5000 0.1742; neighbours 2 Co at 2.59–2.84 Å, 2 In at 2.92–3.10 Å, 9 Sc at 3.12–3.80 Å
Sc ×4 at 0.2168 0.0000 0.5091; neighbours 3 Co at 2.58–3.03 Å, 1 In at 3.08 Å, 10 Sc at 3.17–4.17 Å
Sc ×4 at 0.7485 0.5000 0.0164; neighbours 2 Co at 2.58–2.85 Å, 2 In at 2.94–3.11 Å, 9 Sc at 3.12–3.82 Å
Sc ×4 at 0.4165 0.5000 0.3614; neighbours 3 Co at 2.58–3.07 Å, 1 In at 3.11 Å, 10 Sc at 3.20–4.17 Å
Sc ×4 at 0.5790 0.0000 0.6793; neighbours 2 Co at 2.61–2.77 Å, 2 In at 2.92–3.07 Å, 9 Sc at 3.11–3.80 Å
Sc ×8 at 0.3754 0.2058 0.9370; neighbours 3 Co at 2.56–2.77 Å, 10 Sc at 3.12–3.64 Å, 1 In at 3.13 Å
Sc ×8 at 0.0396 0.2035 0.2732; neighbours 3 Co at 2.56–2.77 Å, 10 Sc at 3.13–3.60 Å, 1 In at 3.14 Å
Sc ×8 at 0.7101 0.2024 0.6023; neighbours 3 Co at 2.55–2.76 Å, 10 Sc at 3.11–3.58 Å, 1 In at 3.16 Å
Sc ×8 at 0.8960 0.2158 0.1037; neighbours 3 Co at 2.75–2.98 Å, 2 In at 3.04–3.33 Å, 10 Sc at 3.20–3.81 Å
Sc ×8 at 0.5622 0.2255 0.4400; neighbours 4 Co at 2.77–2.93 Å, 10 Sc at 3.19–3.98 Å, 1 In at 3.40 Å
Sc ×8 at 0.2303 0.2136 0.7669; neighbours 3 Co at 2.77–2.95 Å, 2 In at 3.03–3.28 Å, 10 Sc at 3.22–3.77 Å
In ×2 at 0.0000 0.0000 0.0000; neighbours 12 Sc at 3.11–3.33 Å
In ×4 at 0.1654 0.5000 0.3341; neighbours 12 Sc at 3.07–3.40 Å
In ×4 at 0.6687 0.0000 0.8308; neighbours 8 Sc at 2.90–3.04 Å, 2 Co at 3.18–3.31 Å
Co ×4 at 0.5427 0.0000 0.9570; neighbours 1 Co at 2.25 Å, 8 Sc at 2.58–2.98 Å, 1 In at 3.31 Å
Co ×4 at 0.2100 0.0000 0.2903; neighbours 1 Co at 2.27 Å, 8 Sc at 2.58–2.95 Å, 1 In at 3.18 Å
Co ×4 at 0.3768 0.5000 0.6232; neighbours 2 Co at 2.27–3.24 Å, 8 Sc at 2.58–2.93 Å
Co ×2 at 0.5000 0.5000 0.5000; neighbours 8 Sc at 2.67–2.90 Å, 2 Co at 3.24 Å
Co ×4 at 0.2467 0.0000 0.8723; neighbours 1 Co at 2.20 Å, 8 Sc at 2.56–2.85 Å
Co ×4 at 0.4115 0.5000 0.2059; neighbours 1 Co at 2.20 Å, 8 Sc at 2.56–3.07 Å
Co ×4 at 0.0777 0.5000 0.5395; neighbours 1 Co at 2.18 Å, 8 Sc at 2.55–3.03 Å
Volume 1080.7 Å³ per formula unit, formation energy -0.334 eV/atom
>>>
Back to the piece.

The expanded obligations under the SOCI Act and the requirement for a CIRMP have significant implications for businesses that own or operate critical infrastructure assets across a broad range of sectors.

  • Increased Responsibility: Business entities now have a greater responsibility to ensure their assets' security, reliability, integrity, and resilience against material risks and hazards. This increased responsibility necessitates a dedicated focus on risk management and the establishment of robust systems and processes.
  • Enhanced Cybersecurity Measures: If businesses operate systems of national significance (SoNS), they will need to comply with enhanced cybersecurity obligations. This will require investment in robust digital security measures, updating technology infrastructure, and potentially hiring dedicated cybersecurity personnel.
  • Annual Reporting: Businesses are required to provide annual reports detailing the effectiveness of their CIRMP and any modifications made. This may necessitate additional resources for consistent monitoring, data collection, and reporting.
  • Increased Compliance Costs: With the expanded scope and requirements of the SOCI Act, businesses may face increased costs associated with developing, maintaining, and updating their CIRMP. These costs may relate to system updates, personnel training, regular risk assessments, annual reporting, and the implementation of enhanced cybersecurity measures.
  • Possible Penalties for Non-compliance: Failure to comply with the SOCI Act's obligations may expose businesses to potential penalties, which could include substantial fines. Non-compliance can also lead to reputational damage, which may affect a business's relationship with stakeholders and customers.
  • Greater Collaboration: The government is aiming to foster a more comprehensive information exchange between industry and government, which will require businesses to engage in greater collaboration and transparency. This can lead to new partnerships, but it also means sharing more information with government bodies.
  • Beneficial Outcomes: Despite the potential increase in costs and responsibilities, these obligations aim to foster stronger resilience in Australia's critical infrastructure. As businesses improve their risk management strategies and cybersecurity measures, they will be better prepared to handle threats. This can potentially reduce the cost and impact of disruptions in the long run, providing a safer, more secure environment for the business to operate and grow.

(a data listing from elsewhere)
Crystal structures (computed, ±0.05 eV per atom)

CuAlBr4
Space group P-42c (No. 112), 12 atoms in the conventional cell
Cell: a = 5.674 Å, c = 10.504 Å
Al ×2 at 0.0000 0.5000 0.2500; neighbours 4 Br at 2.30 Å
Cu ×2 at 0.5000 0.5000 0.5000; neighbours 4 Br at 2.46 Å
Br ×8 at 0.2302 0.7455 0.3728; neighbours 1 Al at 2.30 Å, 1 Cu at 2.46 Å
Volume 169.1 Å³ per formula unit, formation energy -6.47 eV per formula unit

WH12C2N2S4
Space group Pnma (No. 62), 84 atoms in the conventional cell
Cell: a = 9.411 Å, b = 6.983 Å, c = 15.659 Å
H ×8 at 0.8834 0.3686 0.6012; neighbours 1 N at 1.03 Å
H ×4 at 0.0373 0.2500 0.5918; neighbours 1 N at 1.03 Å
H ×8 at 0.0118 0.3773 0.7341; neighbours 1 C at 1.09 Å
H ×4 at 0.8486 0.2500 0.7430; neighbours 1 C at 1.09 Å
H ×8 at 0.6234 0.3689 0.4346; neighbours 1 N at 1.03 Å
H ×4 at 0.7759 0.2500 0.4296; neighbours 1 N at 1.02 Å
H ×8 at 0.7192 0.1225 0.2915; neighbours 1 C at 1.09 Å
H ×4 at 0.5549 0.2500 0.2959; neighbours 1 C at 1.09 Å
W ×4 at 0.2543 0.2500 0.4481; neighbours 4 S at 2.18–2.21 Å
C ×4 at 0.9538 0.2500 0.7146; neighbours 3 H at 1.09 Å, 1 N at 1.48 Å
C ×4 at 0.6658 0.2500 0.3150; neighbours 3 H at 1.09 Å, 1 N at 1.48 Å
S ×4 at 0.0284 0.2500 0.4106; neighbours 1 W at 2.21 Å
S ×4 at 0.2753 0.2500 0.5879; neighbours 1 W at 2.20 Å
S ×8 at 0.3601 0.5037 0.3971; neighbours 1 W at 2.18 Å
N ×4 at 0.9389 0.2500 0.6208; neighbours 3 H at 1.03 Å, 1 C at 1.48 Å
N ×4 at 0.6722 0.2500 0.4096; neighbours 3 H at 1.02 Å, 1 C at 1.48 Å
Volume 257.3 Å³ per formula unit, formation energy -6.51 eV per formula unit

RbF3
Space group P2_12_12_1 (No. 19), 16 atoms in the conventional cell
Cell: a = 4.427 Å, b = 6.952 Å, c = 9.296 Å
Rb ×4 at 0.8776 0.9814 0.6308; neighbours 12 F at 2.77–3.41 Å
F ×4 at 0.9106 0.7809 0.3360; neighbours 4 Rb at 2.77–3.08 Å
F ×4 at 0.9574 0.3848 0.5794; neighbours 4 Rb at 2.85–3.36 Å
F ×4 at 0.1914 0.9485 0.3731; neighbours 4 Rb at 2.78–3.41 Å
Volume 71.5 Å³ per formula unit, formation energy -5.71 eV per formula unit

Cu2Mn3SnP6O24
Space group P1 (No. 1), 36 atoms in the conventional cell
Cell: a = 8.238 Å, b = 8.249 Å, c = 8.501 Å, α = 92.95 °, β = 117.05 °, γ = 118.50 °
Mn ×1 at 0.2895 0.8575 0.1503; neighbours 6 O at 1.86–2.26 Å
Mn ×1 at 0.7127 0.6410 0.3534; neighbours 6 O at 1.83–1.98 Å
Mn ×1 at 0.2895 0.3634 0.6479; neighbours 6 O at 1.87–2.25 Å
Cu ×1 at 0.0066 0.9971 0.0025; neighbours 6 O at 1.96–2.35 Å
Cu ×1 at 0.9938 0.4963 0.4874; neighbours 5 O at 2.00–2.26 Å
Sn ×1 at 0.7121 0.1397 0.8536; neighbours 6 O at 1.96–2.13 Å
P ×1 at 0.5184 0.2571 0.4627; neighbours 4 O at 1.50–1.57 Å
P ×1 at 0.1895 0.9564 0.7383; neighbours 4 O at 1.50–1.57 Å
P ×1 at 0.7958 0.5615 0.0433; neighbours 4 O at 1.48–1.55 Å
P ×1 at 0.4808 0.7418 0.5345; neighbours 4 O at 1.48–1.56 Å
P ×1 at 0.2253 0.4518 0.9744; neighbours 4 O at 1.50–1.57 Å
P ×1 at 0.7818 0.0383 0.2456; neighbours 4 O at 1.50–1.57 Å
O ×1 at 0.8053 0.8786 0.3141; neighbours 1 P at 1.53 Å, 1 Mn at 1.85 Å
O ×1 at 0.5926 0.6683 0.4805; neighbours 1 P at 1.52 Å, 1 Mn at 1.83 Å
O ×1 at 0.1535 0.9450 0.8992; neighbours 1 P at 1.52 Å, 1 Cu at 1.96 Å, 1 Mn at 2.26 Å
O ×1 at 0.4391 0.4807 0.1271; neighbours 1 P at 1.53 Å, 1 Mn at 1.87 Å
O ×1 at 0.4089 0.9851 0.7977; neighbours 1 P at 1.53 Å, 1 Sn at 1.98 Å
O ×1 at 0.0139 0.7536 0.5736; neighbours 1 P at 1.57 Å, 1 Mn at 1.98 Å, 1 Cu at 2.11 Å
O ×1 at 0.9860 0.7603 0.0687; neighbours 1 P at 1.55 Å, 1 Mn at 1.96 Å, 1 Cu at 2.01 Å
Back to the piece.

Closing Notes

The Security of Critical Infrastructure (SOCI) Act and the Critical Infrastructure Risk Management Program (CIRMP) are crucial components in safeguarding Australia's critical infrastructure assets from potential threats and disruptions. By identifying and mitigating hazards, businesses can enhance their resilience and protect their assets, ensuring continuity and reliability. The recent amendments to the SOCI Act have broadened the scope of compliance, encompassing various sectors and imposing enhanced cybersecurity obligations on operators of Systems of National Significance. Though this expansion may come with increased compliance costs and responsibilities for businesses, the ultimate goal is to foster a safer, more secure environment for critical infrastructure operations.

As businesses work towards meeting the requirements of the CIRMP and SOCI Act, collaboration with government bodies and transparency in information exchange will become essential. Engaging in such collaboration will not only support compliance efforts but also facilitate the development of stronger risk management strategies and cybersecurity measures.

At Lote Consulting, we understand the complexities of complying with the SOCI Act and CIRMP requirements. Our comprehensive consulting services can assist businesses in understanding the regulations, developing effective CIRMPs, and ensuring full compliance. By embracing these obligations, businesses can be better prepared for future threats and disruptions, creating a more resilient critical infrastructure landscape in Australia. Get in touch with us today to discuss how we can support your compliance journey with the SOCI Act and enhance the security of your critical infrastructure assets.

Table 1 — SOCI 2019 Compliance Obligations Summary